
Vote for my book

If you liked my book “Microsoft Reporting Services in Action” please take a moment to vote for it at the Second Annual .NETDJ Readers’ Choice Awards website.

Thank you in advance for your support!

Let’s talk RS

Please join me at the following events to learn more about Reporting Services:


  1. User Group presentation (ADNUG) on September 27th
    I will show you how to report-enable WinForm or web applications by integrating them with Reporting Services. Get a sneak preview of the new RS controls that will be included in the next 2005 release of Reporting Services.
  2. SQL Pass Community Summit 2004 from Sept 29 to Sept 30 in Orlando, Florida
    I will join my coworkers from HP to present Reporting Services. Look for me in the HP exhibition booth (#301). Don’t miss this chance to ask me tough RS questions and see various code demos.
  3. Atlanta Microsoft Database Forum presentation (Atlanta.mdf) on October 11th
    Same as my ADNUG presentation.

Looking forward to meeting you at one of these events!

School is here…and so is my book

My book “Reporting Services in Action” is finally available in print format. For time being, it can be purchased only from the publisher’s website ( It will probably take a couple of weeks before the book reaches other outlets such as

What follows is a data listing that someone left in the piece.
<<<
Relaxed crystal structures (computed, machine-learned potential, ±0.05 eV per atom)

MgFeGe2O6
Space group C2/c (No. 15), 40 atoms in the conventional cell
Cell: a = 9.621 Å, b = 8.988 Å, c = 5.149 Å, β = 99.95 °
Mg ×4 at 0.5000 0.7700 0.7500; neighbours 6 O at 2.02–2.20 Å
Fe ×4 at 0.5000 0.4087 0.7500; neighbours 6 O at 2.07–2.16 Å
Ge ×8 at 0.3020 0.0940 0.7114; neighbours 4 O at 1.70–1.80 Å
O ×8 at 0.3608 0.9307 0.9012; neighbours 2 Ge at 1.80 Å, 1 Mg at 2.20 Å
O ×8 at 0.3846 0.7599 0.3844; neighbours 1 Ge at 1.70 Å, 1 Mg at 2.02 Å, 1 Fe at 2.07 Å
O ×8 at 0.1192 0.0942 0.6396; neighbours 1 Ge at 1.73 Å, 1 Mg at 2.09 Å, 2 Fe at 2.13–2.16 Å
Volume 109.6 Å³ per formula unit, formation energy -21.60 eV per formula unit

MgFeGe2O6
Space group P2_1/c (No. 14), 40 atoms in the conventional cell
Cell: a = 9.750 Å, b = 8.993 Å, c = 5.364 Å, β = 104.64 °
Mg ×4 at 0.7422 0.5108 0.4478; neighbours 6 O at 1.99–2.25 Å
Fe ×4 at 0.7468 0.3437 0.9553; neighbours 6 O at 2.02–2.19 Å
Ge ×4 at 0.5571 0.6623 0.8287; neighbours 4 O at 1.70–1.80 Å
Ge ×4 at 0.9562 0.6568 0.2554; neighbours 4 O at 1.71–1.79 Å
O ×4 at 0.8856 0.7083 0.5195; neighbours 2 Ge at 1.76–1.79 Å, 1 Mg at 2.23 Å
O ×4 at 0.6112 0.6776 0.1744; neighbours 2 Ge at 1.80 Å, 1 Mg at 2.25 Å
O ×4 at 0.8701 0.0103 0.6986; neighbours 1 Ge at 1.71 Å, 1 Fe at 2.02 Å, 1 Mg at 2.05 Å
O ×4 at 0.6400 0.9833 0.2256; neighbours 1 Ge at 1.70 Å, 1 Mg at 1.99 Å, 1 Fe at 2.09 Å
O ×4 at 0.3729 0.6627 0.7513; neighbours 1 Ge at 1.74 Å, 1 Mg at 2.06 Å, 2 Fe at 2.14–2.18 Å
O ×4 at 0.1387 0.6552 0.3295; neighbours 1 Ge at 1.72 Å, 1 Mg at 2.07 Å, 2 Fe at 2.11–2.19 Å
Volume 113.8 Å³ per formula unit, formation energy -21.51 eV per formula unit

Mn2FeGe5
Space group P-4n2 (No. 118), 32 atoms in the conventional cell
Cell: a = 5.651 Å, c = 13.667 Å
Mn ×2 at 0.0000 0.5000 0.7500; neighbours 10 Ge at 2.36–3.11 Å, 4 Mn at 3.02 Å
Mn ×2 at 0.5000 0.5000 0.0000; neighbours 8 Ge at 2.45–2.52 Å, 4 Fe at 3.06 Å
Mn ×4 at 0.5000 0.5000 0.3271; neighbours 8 Ge at 2.34–2.79 Å, 2 Mn at 3.02 Å, 2 Fe at 3.07 Å
Fe ×4 at 0.0000 0.5000 0.0858; neighbours 8 Ge at 2.39–2.65 Å, 4 Mn at 3.06 Å
Ge ×4 at 0.1752 0.6752 0.2500; neighbours 3 Mn at 2.34–2.60 Å, 2 Fe at 2.65 Å, 3 Ge at 2.65–2.80 Å
Ge ×8 at 0.6602 0.6948 0.1519; neighbours 4 Mn at 2.36–2.79 Å, 1 Fe at 2.39 Å, 3 Ge at 2.65–2.85 Å
Ge ×8 at 0.8460 0.7280 0.9468; neighbours 3 Mn at 2.41–3.11 Å, 2 Fe at 2.46–2.53 Å, 1 Ge at 2.71 Å
Volume 109.1 Å³ per formula unit, formation energy -0.42 eV per formula unit
>>>


Many thanks to those of you that will purchase my book. I sincerely hope you will find it as much fun to read as it was to write. I am always interested to know my product meet your needs. Please drop me a line to let me know what you liked or disliked about my book.


Happy reporting with Microsoft Reporting Services in Action!

TechEd Europe 2004

Well, I have to admit that I will miss the echo of the drums and buzz surrounding TechEd Europe 2004. There are many new and exciting things coming for developers next year which means a lot of reading too J


My favorite session (besides DAT354 which I presented of course) was Scott Guthrie’s one about the next generation of ASP.NET 2.0. I enjoyed also the Tim Sneath’s session. SQL Server 2005 integration with .NET is cool although I have to admit that I was a bit disappointed that it supports only external .NET assemblies that have to pre-registered in similar way that RS integrates with .NET assemblies. Why can I write the whole darn thing in managed code? Hopefully the next SQL Server incarnation will finally kiss T-SQL good bye … Another sad thing was that .NET 2.0 Enterprise Services still require COM+ interop. COM dies hard…


The buzz surrounding Reporting Services was impressing too. The RS sessions were the ones most attended and looks like many of you are planning to give Reporting Services a spin and/or bring it to the max. Stay tuned; many good things are happening in the RS 2005 including the next generation of WinForm and ASP.NET controls…


I enclose download links to my presentation and source code for those of you who missed the event. 

  • DAT354 Presentation “Building SQL Server Reporting Service Applications”
  • Source code
  • Source code script